Monday, 15 December 2014

A Beer, Bivalve & Bicycle Beano In Bruges

So this year's Jolly Boys' Outing took me and some of the guys from work to the UNESCO World Heritage Site which is the medieval city of Bruges, the capital of the West Flanders province of Belgium.

I will be honest, we were there for the beer, but have camera, will snap and I thought it worth ticking off another European city which does cycling better than much of the UK - a conclusion I made on the coach when we were on the motorway heading into the city! I came to this conclusion at a point on the E403 where we went under a bridge which carried a cycle route over the road and onto a protected cycle way.

The cycleway (which seemed quite new) followed the E403 right into the city and I caught glimpses of priority over side roads, gentle chamfered kerbs, cycle tracks behind parking bays and cycle traffic signals, there were also 30kph zones on side roads. I also saw some less good things like Advanced Stop Lines and advisory cycle lanes on busy roads (but hey, who's ticking items off a list).

In the journey from the edges of the city to the coach park, I had seen many of the features one comes to associate with a place which is giving space for people to ride bikes and with no lycra, hi-vis or helmets to be seen; plus people of all ages (which goes without saying).

After a short walk, we were inside the city walls and it was canals, public squares, narrow streets and a few boulevards. Traffic was permitted, but was one-ways and limited access. 

Possibly because the place was packed, there were quite a lot of temporary road closures and so although the odd vehicle needed to get through, it was generally safe and at low speed. There were a few busier roads, but nothing really of note. We did the usual tourist things such as moules and frites (mussels and chips), shopping for chocolate and of course tasting lots of local brew. 

No, we didn't cycle (surely a reason to go back for a long and less beery weekend), but cycling was everywhere. Some infrastructure was old, but there seemed to be a lot of new stuff and obviously, the city has decided to continually upgrade as the newest was really some of the best I had seen.

Bruges was also very walkable and because it is such a tourist attraction, there has been a conscious decision to prioritise the pedestrian over a great deal of the city. In larger squares, cycle routes were picked out in the vernacular cobbles which was subtle, but provided guidance (although the cobbles might be a chore in places.)

Cycle parking was available in spades. A combination of huge areas set aside for cycle racks and scattered parking places was order of the day, although a little different to the humble Sheffield stand! 

Some stands held bikes by the handle bars with the front wheels off the ground and some by the saddle post with a little hoop for a lock to go through. I am sure someone will be able to tell me, but I assumed that the idea was to keep the bikes held in place while pannier bags and baskets were being filled.

So there you have it. An interesting city which gives you a flavour of how cycling can be prioritised. You can also view infrastructure of different ages and I guarantee that when I end up going back (as I will) the older stuff will be brought up to a modern standard.

We often hear that in the UK, many of our historic cities cannot be made accessible for cycling because the streets are too narrow. Well, we have bypasses (to keep through traffic away) and arterial roads alongside which we could build proper cycle tracks. We can limit the access to core areas to all but essential vehicles. We can use park and ride to leave cars on the outside of city centres and we can give pedestrians priority. It's not rocket science and I can drink to that!


  1. "Traffic was permitted, but was one-ways and limited access."

What follows is a table of results that someone left in the article.
=====
Crystal structure (calculated, from a machine-learned potential, ±0.03 eV per atom)

Li9Co5Mn2O16
Space group P1 (No. 1), 32 atoms in the conventional cell
Cell: a = 4.857 Å, b = 4.956 Å, c = 10.939 Å, α = 80.61 °, β = 85.59 °, γ = 80.26 °
Li ×1 at 0.7471 0.5651 0.9336
Li ×1 at 0.7625 0.8055 0.6758
Li ×1 at 0.2542 0.6890 0.8045
Li ×1 at 0.2347 0.9365 0.5534
Li ×1 at 0.7661 0.0635 0.4381
Li ×1 at 0.7442 0.3126 0.1994
Li ×1 at 0.2528 0.4346 0.0702
Li ×1 at 0.2380 0.1927 0.3249
Li ×1 at 0.9996 0.5035 0.4964
Mn ×1 at 0.9998 0.0002 0.0008
Mn ×1 at 0.5001 0.3764 0.6196
Co ×1 at 0.0002 0.2489 0.7488
Co ×1 at 0.9998 0.7500 0.2524
Co ×1 at 0.5001 0.6260 0.3761
Co ×1 at 0.5004 0.8751 0.1261
Co ×1 at 0.4996 0.1255 0.8745
O ×1 at 0.8709 0.6847 0.0940
O ×1 at 0.8691 0.9294 0.8506
O ×1 at 0.3669 0.8072 0.9722
O ×1 at 0.3689 0.0559 0.7256
O ×1 at 0.8626 0.1658 0.6053
O ×1 at 0.8666 0.4360 0.3393
O ×1 at 0.3714 0.5634 0.2215
O ×1 at 0.3966 0.2957 0.4735
O ×1 at 0.6304 0.4396 0.7789
O ×1 at 0.6039 0.6964 0.5319
O ×1 at 0.1377 0.5620 0.6613
O ×1 at 0.1335 0.8339 0.3956
O ×1 at 0.6292 0.9411 0.2750
O ×1 at 0.6329 0.1948 0.0270
O ×1 at 0.1295 0.3161 0.9048
O ×1 at 0.1305 0.0731 0.1487
Volume 255.7 Å³ per formula unit, formation energy -60.94 eV per formula unit
=====

    I would like to gently point out that pedestrian and cycle traffic is... er... traffic.

    "...although the odd vehicle needed to get through, it was generally safe and at low speed."

    Bicycles are vehicles.

  2. Hi!
    As a Bruges local i came across your post on twitter.
    Interesting to see someone being surprised/enthusiastic about things we take for granted.
    But what intrigues me: What's the problem with advanced stop lines? Especially at the spot you're showing they're very useful because most bikers go left into the city.

    1. Interesting perspective.

      The successful operation of ASLs requires a rudimentary understanding of bicycle use by drivers, consistent and coherent application of cycle lanes and paths (Bruges has a network of these which is at least 3 times more continuous than in any UK city); and strict liability and passing distance laws, none of which the UK currently has. It's largely a "might is right" traffic free-for-all on unsegregated roads in the UK.

      See also

      UK Anonymous

What follows is calculated results that someone left in the page.
=====
# Crystal structure (calculated, from a machine-learned potential, ±3 kJ/mol per atom)

Li4Mn3O7
Space group P-1 (No. 2), 28 atoms in the conventional cell
Cell: a = 2.934 Å, b = 6.349 Å, c = 13.458 Å, α = 84.27 °, β = 87.99 °, γ = 77.03 °
Li ×2; neighbours 6 O at 2.07–2.20 Å
Li ×2; neighbours 5 O at 2.06–2.09 Å
Li ×2; neighbours 6 O at 1.97–2.34 Å
Li ×1; neighbours 6 O at 2.07–2.21 Å
Li ×1; neighbours 6 O at 2.03–2.09 Å
Mn ×2; neighbours 6 O at 1.78–2.01 Å
Mn ×2; neighbours 6 O at 1.90–2.25 Å, 2 Mn at 2.79–2.81 Å
Mn ×2; neighbours 6 O at 1.89–2.27 Å, 1 Mn at 2.79 Å
O ×2; neighbours 2 Mn at 1.91 Å, 4 Li at 2.03–2.20 Å
O ×2; neighbours 3 Mn at 1.94–2.01 Å, 2 Li at 2.08 Å
O ×2; neighbours 3 Mn at 1.92–2.25 Å, 3 Li at 2.06–2.09 Å
O ×2; neighbours 1 Mn at 1.78 Å, 5 Li at 1.97–2.09 Å
O ×2; neighbours 3 Mn at 1.92–2.27 Å, 3 Li at 2.06–2.21 Å
O ×2; neighbours 3 Mn at 1.90–2.20 Å, 3 Li at 2.07–2.34 Å
O ×2; neighbours 3 Mn at 1.89–2.16 Å, 3 Li at 2.08–2.13 Å
Volume 121.5 Å³ per formula unit, formation energy -2928 kJ/mol


# Crystal structures

### LiMnO3
Space group Pnma (No. 62), 20 atoms in the conventional cell
Cell: a = 4.866 Å, b = 7.216 Å, c = 4.848 Å
Li ×4 at 0.5437 0.2500 0.5301; neighbours 6 O at 1.90–2.32 Å
Mn ×4 at 0.5000 0.0000 0.0000; neighbours 6 O at 1.87 Å
O ×4 at 0.0561 0.7500 0.4084; neighbours 2 Mn at 1.88 Å, 2 Li at 1.90–1.97 Å
O ×8 at 0.8457 0.4477 0.1512; neighbours 2 Mn at 1.87 Å, 2 Li at 1.93–2.32 Å
Volume 42.6 Å³ per formula unit, formation energy -784 kJ/mol

### LiMn2O4
Space group P-1 (No. 2), 7 atoms in the conventional cell
Cell: a = 2.905 Å, b = 5.013 Å, c = 5.082 Å, α = 108.51 °, β = 90.66 °, γ = 93.46 °
Li ×1 at 0.0000 0.0000 0.0000; neighbours 6 O at 2.09–2.15 Å
Mn ×1 at 0.0000 0.5000 0.5000; neighbours 6 O at 1.90–2.19 Å
Mn ×1 at 0.5000 0.0000 0.5000; neighbours 6 O at 1.88–1.93 Å
O ×2 at 0.9762 0.7762 0.2982; neighbours 3 Mn at 1.91–1.97 Å, 1 Li at 2.15 Å
O ×2 at 0.5385 0.2371 0.2780; neighbours 3 Mn at 1.88–2.19 Å, 2 Li at 2.09–2.12 Å
Volume 70.0 Å³ per formula unit, formation energy -1375 kJ/mol

### Li7Mn5O12
Space group P-1 (No. 2), 24 atoms in the conventional cell
Cell: a = 5.178 Å, b = 5.854 Å, c = 7.620 Å, α = 76.06 °, β = 74.71 °, γ = 69.83 °
Li ×1 at 0.5000 0.5000 0.5000; neighbours 6 O at 2.03–2.12 Å
Li ×1 at 0.0000 0.0000 0.0000; neighbours 6 O at 2.06–2.38 Å
Li ×1 at 0.0000 0.5000 0.0000; neighbours 6 O at 2.01–2.21 Å
Li ×2 at 0.4862 0.1744 0.8394; neighbours 6 O at 2.04–2.16 Å
Li ×2 at 0.9852 0.3293 0.6692; neighbours 6 O at 2.06–2.46 Å
Mn ×1 at 0.5000 0.0000 0.5000; neighbours 6 O at 1.92–2.18 Å, 2 Mn at 2.82 Å
Mn ×2 at 0.4995 0.6661 0.8352; neighbours 6 O at 1.89–1.93 Å, 2 Mn at 2.78–2.82 Å
Mn ×2 at 0.9993 0.8299 0.6702; neighbours 6 O at 1.90–2.21 Å
O ×2 at 0.7199 0.3446 0.9230; neighbours 2 Mn at 1.89 Å, 4 Li at 2.06–2.21 Å
O ×2 at 0.7257 0.6756 0.5896; neighbours 3 Mn at 1.92–2.19 Å, 3 Li at 2.06–2.14 Å
O ×2 at 0.2643 0.1846 0.1031; neighbours 2 Mn at 1.90–1.93 Å, 4 Li at 2.01–2.38 Å
O ×2 at 0.2649 0.5328 0.7564; neighbours 2 Mn at 1.90–1.93 Å, 4 Li at 2.01–2.46 Å
O ×2 at 0.7283 0.0084 0.2519; neighbours 3 Mn at 1.93–2.21 Å, 3 Li at 2.06–2.11 Å
O ×2 at 0.2254 0.8456 0.4238; neighbours 3 Mn at 1.93–2.18 Å, 3 Li at 2.07–2.16 Å
Volume 206.3 Å³ per formula unit, formation energy -5051 kJ/mol

### LiMnO2
Space group Pnma (No. 62), 16 atoms in the conventional cell
Cell: a = 9.845 Å, b = 2.800 Å, c = 5.188 Å
Li ×4 at 0.6049 0.7500 0.0987; neighbours 6 O at 2.03–2.26 Å
=====
(end of the data)

  3. Left? I thought it was right to the city? I got the impression that the bike infrastructure in your city was pretty routine, but compared to most places in the UK (I am from London) it is amazing! My commute includes a bumpy cycle track by a trunk road and sharing with cars on a main road. The route I saw in Bruges would be bliss if picked up and dropped in my corner of London!

  4. I suspect that bridge is the one we went to on the APPCG study tour in the Spring. I'd post some photos here if I could!

  5. Also, we were told that on one cobbled street in Bruges the cobbles were taken away, the tops planed off & the cobbles replaced to makes a cycle friendly cobbled route!

  6. it's right to the city, I opened the link on my crappy phone and thought you meant the other side of the junction. However I still would like to know what's the problem with those advanced stop lines. As a daily user I think those things make traffic safer for bicycles.
    The bicycle lane on the busy road is one of the worst cycling places in the city. The road works at the station are going to improve that (
    Comparing our tiny city to a big city as London is not really fair to London. In Brussels, which is more comparable, bicycle infrastructure is as bad as in any major city. But even there things are slowly changing.
    As for my town, the latest bicycle infrastructure additions are a new bridge over the E403 (, free public bicycle pumps and spots for bicycles in an underground car park. We are not up to Dutch standards yet, but slowly things are changing.
    Good luck in changing London to a bicycle friendly city!

  7. Love the beer too which helps, must go to Daisies again.

  8. Kwak. Excellent beer choice.
